Among the usual claims about a trillion Uyghurs being murdered in concentration camps and the women being sterilized, the “professor” also claimed that Uyghurs weren’t recognized as one of China’s 55 ethnic minorities (they are) and that Islam is banned in China (it’s not) They didn’t provide any sources too lmao
Yes, they’re a white liberal
No, there wasn’t a single mention of Palestine
How do you become a Professor when you can’t even be bothered to google what the fuck you’re talking about? Does saying “China bad” give you a PhD now? The level of academic dishonesty is staggering, aren’t universities supposed to take this stuff seriously? Surely there must be a way to report professors spreading racist conspiracy theories as fact. It’s not just a political thing, the intellectual laziness is so extreme they cannot even get the most basic background facts right. At this point I would be surprised if they know which continent China is in.
But hey, at least they got to trivialize actual genocides by putting them next to the Uyghur “genocide”
If I pulled any of this shit in a paper - no sources, lies debunked in two seconds - I would at a minimum instantly fail the class and probably face a serious risk of being suspended and/or expelled for academic fraud.
I had an agroecology professor who pushed individualised solutions hard. They’d highlight every way capitalism is existentially killing us and then say “you should recycle and volunteer at a food bank”. Zero radical content to the entire course. At one point they casually mentioned that they do a lot of consulting work for cattle ranchers and corporate farmers who are the ones actively destroying this region. They said that in our building that’s sponsored by a major agribusiness and posts its other industrial sponsors on the walls as you walk in.
The day after the revolution, all liberal academics will be forced to do a struggle session in their classroom. It will consist of writing “When education is not liberating, the dream of the oppressed is to become the oppressor” 500 times on the blackboard.
Nothing better than being told China is murdering millions of Muslims in the Lockheed Martin - Raytheon Martin - Northrop Grumman “Kill the Browns” Lecture Hall
But back to your example, this would be like the prof saying that recycling is banned in China. It’s not just an odious display of horrific politics, it’s an obvious lie that even NATOpedia debunks.
After the Revolution these people should be awarded an anti-PhD that bars them from ever coming within a 10 mile radius of any educational institution.
Red Guard trials which end in them being sentenced to a degree in sociology with free tuition and a generous student stipend so they can focus on their studies.
The answer is simple: the personal qualities of present-day professors are such that we may find among them even exceptionally stupid people like Tugan. But the social status of professors in bourgeois society is such that only those are allowed to hold such posts who sell science to serve the interests of capital, and agree to utter the most fatuous nonsense, the most unscrupulous drivel and twaddle against the socialists. The bourgeoisie will forgive the professors all this as long as they go on “abolishing” socialism.
V. I. Lenin, “A Liberal Professor on Equality,” 1914
Universities in America have been deeply unserious for a very long time, if not for their entire existence
If I pulled any of this shit in a paper - no sources, lies debunked in two seconds - I would at a minimum instantly fail the class and probably face a serious risk of being suspended and/or expelled for academic fraud.
That would only happen if the paper you wrote without sources and full of lies were against the liberal worldview. A lesson I learned early in university was that most professors - not all - are just looking for their own ideas and perspectives to be parroted back to them. If you wrote a paper for the DEI class about the uyghur genocide and sprinkled in a bunch of made-up ETIM claims I bet the worst you’d get is a passing grade and a note about improving your works cited or something.
are just looking for their own ideas and perspectives to be parroted back to them
Yeah I’ve played that game plenty of times. The thing is, it’s usually just about their dumbass pet theory about how the Qin emperor was an ancient Nietzschean and not fabricating basic facts.
Surely this warrants the chair telling them to maybe skim the google search results before lecturing others. Just kidding, I know they won’t do anything about it.
Even if they doubt the western narrative, saying something about it just paints a target on their own back. I’m sure you’ve had the experience of arguing against the existence of the uyghur genocide and being told by someone who likely “supports israel’s right to self defense” that you’re being islamophobic. Liberals wield these words without any connection to reality, so getting fired for “islamophobia” and/or “genocide denial” would be very damaging to an academic’s career. Look at what happened to Norman Finkelstein - and he’s not just an academic, he’s devoted his study to the history of Palestine. His family died in the Holocaust, but even that wasn’t enough to protect him from academic ruin.
I just don’t feel right not doing anything about someone laundering lies of literal terrorists. I want to leave at least some impact beyond whining about them on RMP - anonymously if possible. Zionist students have free reign to terrorize and assault Arab students and hold genocidal hate rallies with one Zionist fuck holding a “kill them all” sign with zero consequences while the admin sends out emails fearmongering about antisemitism. Oh and also some creepy old Zionist showed up to threaten to rape and murder Arab students. So publicly opposing the western narrative is inviting death threats and physical attacks.
Depending on how shitty the professor is, if you write what they want to hear but voice criticism in class you might be able to effect some pushback and make an impact on other students while also not tanking your grade. The whole “academia” thing encourages lively debate (
) so the professor might feel pressed to allow in-class discussion where they’d feel less compelled to humor pushback in an assignment they’re grading in private
Call the professor deeply unserious.
Death threats may be taking things a bit far.
Report them for academic fraud
The UN report (the one led by Bachelet) is the best tool I’ve found in arguing with libs who are this far down the hole. Because it’s authored by the UN and there’s some liberal “tut-tutting” against China in it (i.e. they say China uses some questionable re-radicalization tactics). It essentially debunks all the claims about slavery, genocide, forced sterilization, etc.
Can you tell them in class you got into an argument with your tankie friend about China and need for him to share these sources to convince your friend? And then when they may give you some obvious propaganda source question their trustworthiness because you know your friend is really skeptical?
That would be pretty funny.
They’ll probably just tell OP to do their own research or at best send an Zenz source laundered through the NYT.
The claims of Uygur genocide are Zenzational
If I were you I’d just show a gif compilation of Muslims on YouTube going to mosques in China
You know as well as OP does that it just gets into endless discourse about propaganda and supposed Potemkin mosques and so on.
Yeah, though at the very least correcting them on the obvious fact that the Uyghurs are a recognized minority could be something. That obviously doesn’t change their claims that they are being genocided, but just the blunt nature of asking, with no further argument: “professor why did you lie to us the other day?”
Yeah politics aside, this is not something backed by academic rigor or well sourced. Plus as far as they are concerned, it is still ongoing and they clearly don’t have much to examine as it stands. Even the Rohingya genocide has actual documentaries and a bunch of international bodies with detailed reports.
You’d be surprised how many academics are thin-skinned incompetents jealously guarding their positions against competent people.
I’ve worked with several in the past, but not that many, and two of them straight-up plagiarized and got away with it.
You leave bill ackmans wife alone!!
The level of academic dishonesty is staggering, aren’t universities supposed to take this stuff seriously?
A Universities primary purpose is churning out economically useable people and / or kickstarting some new technology that promises to be an entire field of business.
No. Its reproducing a class. The relationship to economic usefulness is at best incidental. The point is to signal to the rubes that they have more “merit” and to the initiated that they are in on it. Same with mandarinism in ancient china, of how much use was the poetry and other subjects in the imperial exam to the life of a beurocrat? Same with trivia about the life of the prophet in some islamic societies.
Contradicting the professor is absolutely a hill I’d die on if I were in that class.
one of the more demoralizing / disheartening features of my time in academic-adjacent outreach has been witnessing the ubiquitous
intellectual laziness
among so-called public intellectuals.
also, the public perception of tenure and its actual function within the organization are wildly at odds. tenure does not protect novel ideas or curiosity. tenure is a treat offered to careerist sophists that hit intellectually dubious metrics dreamed up by highly profitable, rent-seeking academic journals and the incurious peers in thrall to them.
there is something so repulsive about the high concentration of individuals with highly specialized training in conducting an investigation not applying any of those tools to their surroundings. it is such a waste.

[To do]
Write out the line further down that has "2.5849 -0.0105".

[Input]
+++
Geometry and vibrations (computed, isolated molecules, Å, at the energy minimum):

Cc1cn(C(C)C)nn1, C6H11N3:

20
C6H11N3
C -1.018 2.724 1.838
C -0.684 1.342 1.399
C -0.200 0.886 0.197
N -0.084 -0.451 0.359
C 0.395 -1.461 -0.577
C -0.499 -1.513 -1.806
C 1.851 -1.206 -0.930
N -0.470 -0.811 1.589
N -0.835 0.270 2.223
H -0.419 3.007 2.702
H -2.066 2.793 2.124
H -0.830 3.439 1.040
H 0.058 1.388 -0.717
H 0.308 -2.391 -0.018
H -1.535 -1.687 -1.524
H -0.176 -2.319 -2.463
H -0.442 -0.579 -2.365
H 2.461 -1.154 -0.031
H 2.227 -2.008 -1.563
H 1.956 -0.268 -1.476

Frequencies (harmonic, cm-1): 25, 68, 98, 180, 228, 263, 264, 313, 359, 438, 494, 609, 670, 708, 728, 785, 912, 940, 963, 1001, 1039, 1060, 1070, 1105, 1143, 1168, 1207, 1268, 1272, 1355, 1366, 1397, 1411, 1425, 1429, 1481, 1489, 1493, 1496, 1508, 1514, 1520, 1607, 3042, 3044, 3052, 3094, 3118, 3122, 3128, 3135, 3135, 3138, 3277
Zero-point energy: 107.4 kcal/mol
Entropy at 298.15 K (vibrations below 60 cm^-1 counted as 60): 400.2 J/(mol K)
Rotational constants (GHz): 3.664, 1.008, 0.958

CSC1=CCC[C@H]1c1ccc([N+](=O)[O-])cc1, C12H13NO2S:

29
C12H13NO2S
C -0.167 3.289 0.745
S -0.921 2.764 -0.806
C -1.681 1.263 -0.333
C -2.739 0.726 -0.954
C -3.025 -0.668 -0.468
C -2.201 -0.752 0.828
C -1.088 0.319 0.694
C 0.242 -0.255 0.264
C 0.494 -0.587 -1.069
C 1.699 -1.163 -1.443
C 2.655 -1.395 -0.466
N 3.934 -2.002 -0.853
O 4.765 -2.181 0.026
O 4.090 -2.294 -2.029
C 2.446 -1.069 0.864
C 1.231 -0.499 1.218
H 0.297 4.251 0.541
H 0.602 2.589 1.064
H -0.916 3.414 1.523
H -3.293 1.212 -1.745
H -2.702 -1.408 -1.204
H -4.086 -0.843 -0.289
H -2.835 -0.488 1.673
H -1.790 -1.743 1.012
H -0.936 0.820 1.651
H -0.255 -0.378 -1.820
H 1.910 -1.424 -2.468
H 3.221 -1.260 1.590
H 1.048 -0.238 2.253

Frequencies (harmonic, cm-1): 21, 36, 53, 64, 84, 110, 153, 184, 208, 215, 251, 297, 313, 380, 399, 418, 448, 519, 529, 557, 638, 643, 704, 717, 738, 768, 788, 825, 852, 861, 871, 874, 892, 935, 971, 975, 985, 997, 999, 1034, 1045, 1050, 1097, 1122, 1134, 1165, 1198, 1218, 1236, 1266, 1279, 1310, 1329, 1341, 1353, 1358, 1364, 1387, 1450, 1479, 1488, 1492, 1506, 1532, 1583, 1643, 1647, 1655, 3026, 3047, 3054, 3066, 3084, 3119, 3139, 3149, 3178, 3189, 3199, 3232, 3232
Zero-point energy: 144.0 kcal/mol
Entropy at 298.15 K (vibrations below 60 cm^-1 counted as 60): 517.1 J/(mol K)
Rotational constants (GHz): 0.899, 0.255, 0.237


**Geometry, calculated (isolated molecules, Å, at the energy minimum)**

CC(=O)[C@]12CCC[C@H](NO)[C@@]13CCCCC[C@@H]3C2, C15H25NO2:

Rotational constants (GHz): 0.592, 0.406, 0.376

43
CC(=O)[C@]12CCC[C@H](NO)[C@@]13CCCCC[C@@H]3C2 C15H25NO2
H -1.5322 -0.3091 2.4760
H 1.2816 1.7050 -2.0349
H 1.6781 3.3433 0.5180
H -1.8526 1.4865 0.7193
H 2.7667 2.5769 -1.7036
C -1.3669 -1.1417 1.7925
H -2.7036 -1.0178 -1.4785
C -0.3503 2.7851 -0.0897
H 1.4158 1.5130 1.1701
H 0.2596 -3.5690 2.0775
H 1.2490 -0.0741 2.7109
C 1.3401 -0.5127 1.7180
C 0.0360 -3.5642 1.0106
N 0.0120 -0.3415 -2.2716
H 0.5841 -4.3557 0.5093
C -2.4386 -1.1213 0.6574
H -0.7715 3.6674 0.3982
C 0.4218 -2.2423 0.3909
H -1.4400 -2.0508 2.3869
H 1.1143 4.0203 -0.9793
H 2.1107 -1.2811 1.7415
H -0.4918 1.7138 1.8045
H 2.5849 -0.0105 -1.1288
C 1.4278 0.5810 0.6164
H -3.0814 -0.2504 0.7842
C -0.0631 0.2952 0.2074
C -0.7628 1.5565 0.7576
O 1.1750 -2.2232 -0.5637
H 0.4790 -1.2254 -2.1051
H -1.0355 -3.7339 0.9022
C 1.1359 3.0947 -0.3989
C 2.4512 0.8345 -0.4558
H -0.8577 2.7174 -1.0548
C 1.9263 2.0641 -1.2325
H 3.4172 1.0603 0.0040
H -1.4408 -2.0999 -1.0066
+++

[Result]
H 2.5849 -0.0105 -1.1288